[Data]
/*
# Crystal structure (calculated, from a machine-learned potential, ±0.03 eV per atom)

### Y3MnAlS7
Space group P6_3 (No. 173), 24 atoms in the conventional cell
Cell: a = 9.599 Å, c = 6.115 Å
Y ×6 at 0.1518 0.3801 0.2315; neighbours 7 S at 2.74–2.96 Å
Mn ×2 at 0.0000 0.0000 0.0507; neighbours 6 S at 2.51–2.61 Å
Al ×2 at 0.3333 0.6667 0.6560; neighbours 4 S at 2.22 Å
S ×6 at 0.1052 0.2465 0.8145; neighbours 2 Mn at 2.51–2.61 Å, 3 Y at 2.78–2.90 Å
S ×6 at 0.4281 0.5198 0.4999; neighbours 1 Al at 2.24 Å, 3 Y at 2.74–2.96 Å
S ×2 at 0.3333 0.6667 0.0198; neighbours 1 Al at 2.22 Å, 3 Y at 2.74 Å
Volume 244.0 Å³ per formula unit, formation energy −23.94 eV per formula unit
Same arrangement of atoms: NiEr3GaS7

---

# Crystal structures (±0.05 eV/atom)

### Ta3Mn8Al
Space group P3m1 (No. 156), 12 atoms in the conventional cell
Cell: a = 4.790 Å, c = 7.881 Å
Ta ×1; neighbours 12 Mn at 2.78–2.82 Å, 3 Al at 2.93 Å, 1 Ta at 2.96 Å
Ta ×1; neighbours 12 Mn at 2.80–2.82 Å, 4 Ta at 2.96 Å
Ta ×1; neighbours 12 Mn at 2.78–2.88 Å, 1 Al at 2.88 Å, 3 Ta at 2.97 Å
Mn ×1; neighbours 6 Mn at 2.41–2.44 Å, 3 Al at 2.81 Å, 3 Ta at 2.81 Å
Mn ×1; neighbours 6 Mn at 2.42–2.47 Å, 6 Ta at 2.80–2.83 Å
Mn ×3; neighbours 6 Mn at 2.33–2.47 Å, 4 Ta at 2.78–2.82 Å, 2 Al at 2.81 Å
Mn ×3; neighbours 6 Mn at 2.30–2.49 Å, 1 Al at 2.79 Å, 5 Ta at 2.82–2.88 Å
Al ×1; neighbours 12 Mn at 2.79–2.81 Å, 4 Ta at 2.88–2.93 Å
Volume 156.6 Å³ per formula unit, formation energy -0.207 eV/atom

### TaMn2Al
Space group Fm-3m (No. 225), 16 atoms in the conventional cell
Cell: a = 6.000 Å
Ta ×4; neighbours 8 Mn at 2.60 Å, 6 Al at 3.00 Å, 12 Ta at 4.24 Å
Mn ×8; neighbours 4 Al at 2.60 Å, 4 Ta at 2.60 Å, 6 Mn at 3.00 Å
Al ×4; neighbours 8 Mn at 2.60 Å, 6 Ta at 3.00 Å
Volume 54.0 Å³ per formula unit, formation energy -0.278 eV/atom

### TbMn6Al6
Space group Immm (No. 71), 26 atoms in the conventional cell
Cell: a = 5.076 Å, b = 8.724 Å, c = 8.791 Å
Tb ×2; neighbours 8 Al at 2.97–3.08 Å, 12 Mn at 3.27–3.35 Å
Mn ×8; neighbours 4 Mn at 2.54 Å, 6 Al at 2.56–2.66 Å, 2 Tb at 3.35 Å
Mn ×4; neighbours 4 Mn at 2.54 Å, 6 Al at 2.67–2.70 Å, 2 Tb at 3.27 Å
Al ×4; neighbours 6 Mn at 2.66 Å, 3 Al at 2.69–2.85 Å, 1 Tb at 3.05 Å
Al ×4; neighbours 6 Mn at 2.66–2.70 Å, 3 Al at 2.79–2.99 Å, 1 Tb at 2.97 Å
Al ×4; neighbours 6 Mn at 2.56–2.70 Å, 4 Al at 2.85–2.99 Å, 2 Tb at 3.08 Å
Volume 194.7 Å³ per formula unit, formation energy -0.261 eV/atom
*/

[Task]
Write out the line above that has "Volume 156.6".

[Answer]
Volume 156.6 Å³ per formula unit, formation energy -0.207 eV/atom